Legendary massive graffiti mural space which was whitewashed by developers in 2014. Image courtesy of Flickr

CultureFlash: Hollywood is “Whitewashed” (2/24/2017)

Arts, Technology, and Business Stories To Watch by Fractured Atlas


Every week, we find the most interesting and important stories at the intersection of the Arts, technology, and business and share them with you. (If you’d like to get these in your e-mail inbox you can subscribe to here).

Check back every week for insightful and eye-opening stories that peaked our interest, and hopefully yours too.

A study out of University of Southern California found Hollywood studios “whitewashed” and gave them all failing grades.

“When we start to step back to see this larger ecology, I think we see a picture of exclusion,” said Smith. “And it doesn’t match the norms of the population of the United States.”

[a data listing, not part of this text]
~~~
# Tautomers (computed, isolated molecules, 298.15 K, ±1 to 3 kJ/mol)

tautomer A                        tautomer B                        ΔH (A to B) (kJ/mol)  ΔG (A to B) (kJ/mol)  B at equilibrium (%)
CN(CCCO)C(=O)CS                   CN(CCCO)C(O)C=S                   115.2                 115.9                 <1
CN(CCCO)C(=O)CS                   CN(CCCO)C(O)=CS                   85.8                  82.1                  <1
CS(=O)(=O)C1CC(Cc2ccccc2)C(=O)O1  CS(=O)(=O)C1CC(Cc2ccccc2)=C(O)O1  100.4                 98.6                  <1
Nc1cc(F)[nH]n1                    N=c1cc(F)[nH][nH]1                78.6                  80.6                  <1
Nc1cc(F)[nH]n1                    N=C1CC(F)=NN1                     46.3                  47.0                  <1
Nc1cc(F)[nH]n1                    Nc1cc(F)n[nH]1                    -4.5                  -5.7                  91
Nc1cc(F)[nH]n1                    NC1=NN=C(F)C1                     42.9                  43.2                  <1
NC(=O)C=O                         N=C(O)C=O                         45.0                  47.5                  <1
COc1ccc2cccc(C(N)=O)c2c1          COc1ccc2cccc(C(=N)O)c2c1          52.1                  52.8                  <1
CC(C)(C)C(O)=CC(=O)Cc1ccco1       CC(C)(C)C(=O)CC(O)=Cc1ccco1       30.9                  29.8                  <1
CC(C)(C)C(O)=CC(=O)Cc1ccco1       CC(C)(C)C(O)=CC(O)=Cc1ccco1       40.1                  41.0                  <1
CC(C)(C)C(O)=CC(=O)Cc1ccco1       CC(C)(C)C(=O)CC(=O)Cc1ccco1       10.1                  7.1                   5
CC(C)(C)C(O)=CC(=O)Cc1ccco1       CC(C)(C)C(=O)C=C(O)Cc1ccco1       -0.2                  -1.2                  62
Sc1coc(C2CC2)n1                   S=C1COC(C2CC2)=N1                 5.1                   7.7                   4
C1Cc2nn[nH]c2CO1                  C1Cc2[nH]nnc2CO1                  -2.8                  -2.7                  75
C1Cc2nn[nH]c2CO1                  C1Cc2n[nH]nc2CO1                  -20.4                 -20.0                 >99
CC(=O)c1cc(CO)cc(C(C)=O)c1        C=C(O)c1cc(CO)cc(C(C)=O)c1        51.8                  53.5                  <1
CC(=O)c1cc(CO)cc(C(C)=O)c1        C=C(O)c1cc(CO)cc(C(=C)O)c1        103.3                 106.5                 <1
COc1nc2ccc(Br)cc2[nH]1            COc1nc2cc(Br)ccc2[nH]1            -0.1                  -0.1                  51

-----

# Geometry and vibrations of c1cnc2nnsc2c1, C5H3N3S (computed, gas phase, Å, at the energy minimum)

Vibrational wavenumbers, cm⁻¹: 196, 211, 377, 436, 470, 512, 535, 584, 616, 720, 788, 801, 804, 907, 960, 999, 1052, 1098, 1175, 1211, 1313, 1320, 1388, 1430, 1490, 1582, 1621, 3183, 3204, 3218
Zero-point energy: 48.9 kcal/mol
Entropy at 298.15 K (vibrations below 60 cm^-1 counted as 60): 334.2 J/(mol K)
Rotational constants (GHz): 3.317, 1.388, 0.979

12
C5H3N3S
N 1.29 -0.65 -0.71
C 1.59 0.57 -0.28
H 1.04 2.40 0.70
H 2.61 0.90 -0.48
C 0.70 1.42 0.39
S -2.37 -1.18 0.27
N -1.63 -2.51 -0.56
H -1.30 1.64 1.16
N -0.43 -2.29 -0.86
C -0.94 -0.27 0.20
C 0.03 -1.04 -0.47
C -0.59 1.01 0.64

-----

Isomers (computed, isolated molecules, 298.15 K)

**C7H10FNS (±0.2 kcal/mol)**

isomer: enthalpy above the lowest of these (kcal/mol)
N#C[C@H]1CCCSC[C@H]1F: 0.3
N#C[C@H]1CCCSC[C@@H]1F: 0.0

**C9H14N4OS2 (±0.7 kcal/mol)**

C[C@H]1N[C@H]2OCC[C@H]2C[C@@H]1Sc1nnns1: 17.3
CC(=O)N[C@H]1CC[C@@H](CSc2nnns2)C1: 0.0
~~~

The report did find some bright spots for diversity in television. ABC announcing that its next president is a Black woman certainly helps on that front.

Dungey is the first black person to lead a major broadcast network. […] “Channing is a gifted leader and a proven magnet for top creative talent, with an impressive record of developing compelling, breakthrough programming that resonates with viewers,” Disney-ABC Television Group chairman Ben Sherwood said in a statement.

Plus, it looks like Native Americans might be getting their own television channel.

“If a channel like All Nations Network succeeds, it would be a way for American Indians to do something as simple but crucial as making their own stories rather than waiting for mainstream TV to catch up.”

OPINION: Developing young donors takes more than just a party.

When organizations connect people through passion there’s no limit to what they can do. Simply throwing a party with hopes to snag a few board members down the road is not a long-term solution for staying relevant.

Artists are the newest amenity in this questionable new co-living real estate trend.

Plus, it wouldn’t be an authentic stint in Brooklyn if you didn’t have a bohemian neighbor. Even better if you get to share a kitchen with one! It’s just like living in a warehouse loft, except someone else cleans for you.

Why so many minority Millennials can’t get ahead.

For many Millennials of color, these sorts of trade-offs aren’t an anomaly. […] Their financial future is a rocky one, and much of it comes down to how much — or how little — assistance they receive.

Can you name the top four operas that FiveThirtyEight says dominates the Metropolitan Opera’s repertoire?

“But for the Met, which is the country’s largest and most influential opera company, their unrivaled popularity can present a challenge: How can it expand its repertoire while being dependent on the top tier’s popularity?”

A report out of Victoria University finds thatmental health woes are rife in the arts.

“It is difficult for people to maintain a healthy sense of self when they are consistently told their labour and skills are worth, quite literally, nothing.”

Fractured Atlas helped documentary filmmakers advocate for sensible copyright law.

Documentary filmmakers like Gordon, who could not do their jobs without breaking digital locks to access copyrighted works and legally incorporate them into their films, have to devote valuable time and resources to filing for this exemption every three years — and make their case from scratch each time.

How fishballs became a symbol of protest in Hong Kong:

“[This] so-called ‘Fish Ball Revolution” really isn’t about fishballs at all,” Jason Y. Ng, a Hong-Kong based activist, writes in the Hong Kong Free Press. “[It] is about citizens fed up with the daily abuse by an unelected and unaccountable government led by an unelected and unaccountable chief executive.”

Fractured Atlas is a nonprofit technology organization that helps artists with the business side of their creative work. To find out more about Fractured Atlas, or to get involved, visit us here.

